A priest’s recollections of Pearl Harbor

A priest’s recollections of Pearl Harbor


The late Father Eugene Morin grew up in Quincy, Mass., but was serving as a priest at Our Lady of Peace Cathedral on December 7, 1941 and shared his recollection of the “day that shall live in infamy” in a letter he wrote in 1978. Fr. Morin died in 1986.

The letter begins by recounting the facts of the day, the toll of the dead and the ships sunk, and how the US responded to the sneak attack. But then he gives his own personal account, how he celebrated the early Mass that day and how another Mass was interrupted by the sounds and then the news. How they waited for news of what was happening in those days before the Internet and 24-hours TV news. How the priests were called to the makeshift hospitals set up in a Catholic high school and a convent school to provide Extreme Unction to the injured and dying.

One thing I must say and I say this with a great deal of admiration for our young servicemen. Every one died a hero’s death. Strange as it may seem when death approaches we always think of those we love most. Those perhaps we may in our youth and forgetfulness have neglected. The thoughts and memories of all the young men I prepared for death, I am proud to say were about their dear parents. They wanted them to know how much they loved them and what they meant to them while they were growing up but could not express in words due to shyness the love, kindness and understanding they had in their young hearts.

In all my priestly life I have never heard such sincere, thoughtful and prayerful confessions. All of those I attended during the thirty-four hours I worked at Sacred Hearts Convent School went to meet their heavenly Creator well prepared to merit an eternal reward. It is an act of heroic sacrifice to give one’s life for one’s country. During my stay at this temporary hospital I took care of more than 500 young men. Many of them I gently closed their eyes in death, while some I had to leave, leaving this duty to others.

When other priests took their places in the hospital, they returned to the cathedral and, after a short rest, spent day and night hearing confessions of the people who flocked to the church for solace in an uncertain time, especially the servicemen preparing to face their new enemy. Remember, most of these people had no idea if a Japanese invasion of the islands was imminent.

He also recalls that under martial law, gatherings of more than 10 people were not allowed and so there very few public Masses, even on the feast of the Immaculate Conception. He also tells that tale of having dinner with Admiral Chester Nimitz and Bishop James Sweeney when the admiral received the call that the Battle for Midway had begun. While swearing them to secrecy, he asked the bishop to call all rectories and convents and ask for special prayers, without saying what the prayers were for. Fr. Morin ends with another tale of heroism:

Regarding the USS Arizona I have mentioned it on the first page of this article. However, I would like to mention that the Chaplain, Father Schmidt, was a very dear friend of mine. He and I had dinner together the night before the attack. To be exact it was December 6th, 1941.

Father Schmidt was vesting for Mass in one of the mess rooms when the attack began. As the ship began to sink after so many direct hits he helped many of the young men to escape through the port holes of the ship but when it came his turn to leave he told other young men to go ahead of him. He was not able to escape and thus he lies with the other young men who were trapped in the ship when it sank.

May the souls of the faithful departed, through the mercy of God, rest in peace.

Photo credit: Public domain.

1 comment
  • Another priest-hero of WWII in the Pacific was Rev. Joseph O’Callahan, S.J., a native Bostonian who received the Medal of Honor for his heroism aboard the U.S.S. Franklin, in March 1945.

    Fr. O’Callahan served on the faculty at Holy Cross, both before and after the war.  He died in 1964, and is buried in the Jesuit cemetery on campus there.



Which lines further on have "isomer" in them? List them unchanged.

**Computed electron affinities of radicals (isolated molecules, 298.15 K, ±2 kJ/mol)**

radical	anion	electron affinity (kJ/mol)
N#CCCC[NH]	N#CCCC[NH-]	121
N#C[CH]CCN	N#C[CH-]CCN	152
COC(=O)[CH]c1ccco1	COC(=O)[CH-]c1ccco1	170
CC(=O)[CH]CPc1ccc(C)cc1	CC(=O)[CH-]CPc1ccc(C)cc1	188
[CH2]C(=O)CCPc1ccc(C)cc1	[CH2-]C(=O)CCPc1ccc(C)cc1	202
C#CCNC(=O)OCC[O]	C#CCNC(=O)OCC[O-]	202
SC[N]c1cccc(Br)c1	SC[N-]c1cccc(Br)c1	225
[O]Cc1ccccc1C=O	O=Cc1ccccc1C[O-]	232
CC#CC1=CC=C(Cl)[N]1	CC#Cc1ccc(Cl)[n-]1	241
[S]CNc1cccc(Br)c1	[S-]CNc1cccc(Br)c1	255
C#CC[N]C(=O)OCCO	C#CC[N-]C(=O)OCCO	321
[C]#CCNC(=O)OCCO	[C-]#CCNC(=O)OCCO	338
CC(C)(C)c1ccncc1C([O])=O	CC(C)(C)c1ccncc1C(=O)[O-]	373

-----

**Enthalpies of isomers, computed (gas phase, 298.15 K)**

C7H10O4 (±0.009 eV):

| isomer | relative enthalpy (eV) |
| --- | --- |
| COC(=O)[C@@H]1C[C@H]1CC(=O)O | 0.005 |
| COC(=O)[C@@H]1C[C@@H]1CC(=O)O | 0.000 |

C11H13NO (±0.01 eV):

| isomer | relative enthalpy (eV) |
| --- | --- |
| CCCC(=O)/C=C\c1ccncc1 | 0.177 |
| CCCC(=O)/C=C/c1ccncc1 | 0.000 |

C4H8F2O3Si (±0.02 eV):

| isomer | relative enthalpy (eV) |
| --- | --- |
| O=C(OC[SiH3])OCC(F)F | 1.347 |
| O=C(O)CCO[SiH2]C(F)F | 0.000 |

C15H21F2NO2 (±0.04 eV):

| isomer | relative enthalpy (eV) |
| --- | --- |
| FC(F)[C@@H]1C[C@H](OCc2ccoc2)C[C@@H]2CNC[C@@H]2C1 | 2.583 |
| C[C@@H](CC(N)(F)F)c1cc(C(=O)O)ccc1C(C)(C)C | 0.000 |

C9H12N2O2Si (±0.03 eV):

| isomer | relative enthalpy (eV) |
| --- | --- |
| C/N=C(\C[SiH3])c1ccc([N+](=O)[O-])cc1 | 1.960 |
| Nc1ccc(/C=N/OC(=O)C[SiH3])cc1 | 0.000 |

C12H14O2 (±0.01 eV):

| isomer | relative enthalpy (eV) |
| --- | --- |
| COC/C=C/C=C\C=C/c1ccco1 | 0.155 |
| COC/C=C/C=C/C=C\c1ccco1 | 0.073 |
| COC/C=C/C=C\C=C\c1ccco1 | 0.060 |
| COC/C=C/C=C/C=C/c1ccco1 | 0.000 |

C6H7F3O2 (±0.02 eV):

| isomer | relative enthalpy (eV) |
| --- | --- |
| CC#CC(O)(O)CC(F)(F)F | 1.966 |
| C=C(C)C(=O)COC(F)(F)F | 1.230 |
| CC(=O)/C=C\[C@@H](O)C(F)(F)F | 1.108 |
| C[C@@H]1C[C@H](C(F)(F)F)C(=O)O1 | 0.000 |

C8H9F3O2 (±0.01 eV):

| isomer | relative enthalpy (eV) |
| --- | --- |
| C=C[C@@H](O/C=C\C(F)(F)F)C(C)=O | 0.115 |
| C=C[C@@H](O/C=C/C(F)(F)F)C(C)=O | 0.000 |

-----

## Calculated geometry of NCc1ncc(/C=N/c2ccccc2)c(Br)n1, C12H11BrN4 (gas phase, Å, at the energy minimum)

Rotational constants (GHz): 0.709, 0.169, 0.139

28
NCc1ncc(/C=N/c2ccccc2)c(Br)n1
N -0.70 -4.82 -3.51
C -1.44 -4.33 -2.37
C -0.92 -3.07 -1.71
N -1.74 -2.46 -0.84
C -1.28 -1.36 -0.27
C -0.00 -0.84 -0.51
C 0.45 0.40 0.13
N -0.32 1.02 0.94
C 0.17 2.19 1.55
C 1.49 2.32 2.00
C 1.90 3.50 2.60
C 1.02 4.56 2.75
C -0.30 4.43 2.31
C -0.73 3.25 1.73
C 0.76 -1.58 -1.41
Br 2.52 -1.07 -1.86
N 0.32 -2.68 -2.01
H -0.72 -4.13 -4.25
H 0.27 -4.93 -3.26
H -2.48 -4.14 -2.65
H -1.48 -5.10 -1.60
H -1.92 -0.85 0.43
H 1.44 0.77 -0.14
H 2.17 1.48 1.92
H 2.92 3.59 2.97
H 1.34 5.48 3.22
H -0.99 5.25 2.44
H -1.75 3.12 1.40

**Enthalpies of isomers, computed (gas phase, 298.15 K)**
| isomer | relative enthalpy (eV) |
| isomer | relative enthalpy (eV) |
| isomer | relative enthalpy (eV) |
| isomer | relative enthalpy (eV) |
| isomer | relative enthalpy (eV) |
| isomer | relative enthalpy (eV) |
| isomer | relative enthalpy (eV) |
| isomer | relative enthalpy (eV) |